== Material ==
/*
Crystal structures (calculated, ±0.7 kcal/mol per atom)

### RbK2AlBr6
Space group Fm-3m (No. 225), 40 atoms in the conventional cell
Cell: a = 11.190 Å
K ×8 at 0.2500 0.7500 0.7500; neighbours 12 Br at 3.97 Å
Rb ×4 at 0.0000 0.5000 0.5000; neighbours 6 Br at 3.12 Å
Al ×4 at 0.0000 0.0000 0.5000; neighbours 6 Br at 2.47 Å
Br ×24 at 0.7211 0.5000 0.5000; neighbours 1 Al at 2.47 Å, 1 Rb at 3.12 Å, 4 K at 3.97 Å
Volume 350.2 Å³ per formula unit, formation energy -379 kcal/mol
Same arrangement of atoms: Sr2PrSbO6, Ba2CaCrO6, Ba2ZnWO6, K2TlScCl6

### Zn2SeS
Space group P-4m2 (No. 115), 4 atoms in the conventional cell
Cell: a = 3.907 Å, c = 5.520 Å
Zn ×2 at 0.0000 0.5000 0.7620; neighbours 2 S at 2.35 Å, 2 Se at 2.43 Å
Se ×1 at 0.5000 0.5000 0.5000; neighbours 4 Zn at 2.43 Å
S ×1 at 0.0000 0.0000 0.0000; neighbours 4 Zn at 2.35 Å
Volume 84.3 Å³ per formula unit, formation energy -90 kcal/mol
Same arrangement of atoms: AgInTe2, MgMnTe2, CdSnAs2, B2AsP
*/

== Request ==
Write out the line further up that has "0.7500; neighbours".

== Reply ==
K ×8 at 0.2500 0.7500 0.7500; neighbours 12 Br at 3.97 Å